Chairperson: Nixon Fong

Speaker: Herman Yeung

Singspiration: Charlie Mak

Committee on Duty: Nixon Fong

Sing to the LORD a new song; sing to the LORD , all the earth.
Sing to the LORD , praise his name; proclaim his salvation day after day.
Declare his glory among the nations, his marvelous deeds among all peoples.
For great is the LORD and most worthy of praise; he is to be feared above all gods.
(Psalm 96:1-4)

Opening Prayer


The Lord's Prayer

Scripture Reading

1 Peter 3:8-12


As God's people, live Godly lives

Response Hymn

Closing Prayer



Threefold Amen


  1. A warm welcome to everyone who joined us this morning. We are delighted to see you all.

  2. Christmas Devotional: we will be reading a short devotional book from 1-24 December as we prepare our hearts this Christmas season. There’s one devotional for each day. If you’re interested, please get in touch with Nixon. Be quick, stocks are running out fast!

  3. Community Services: The Church will hold a free medical seminar on Saturday 10th Dec, 10am to 12pm. The topic is “老有所倚”. Join and learn more about dementia, advanced care plan, and EPOA. The speaker is Dr. Franklin Fung. Brothers and sisters are encouraged to invite relatives, friends, neighbours, colleages. For enquiries, please contact Fanny Yeung. The seminar is conducted in Cantonese.

  4. First Aid Registration: Putting health and safety into consideration, the Church is looking for first aiders with qualified first-aid certificates. Please get in touch with Stanley Yu to get registered.

  5. Leadership Retreat: will be held on Saturday 3 December 2022 at 9:30am - 4:30pm for all department leaders, core group members and deacons across our three congregations. All relevant members please reserve time to attend.

  6. Christmas Donations: HWC is planning to organize the collection of food for families in need through a local food bank, to show our love and care for these members of the community during this season. We will be collecting canned food or non-perishable foods at church in the next three weeks starting 13 November. Food items must have an expiry date after 28 February 2023. Please make a contribution to this good cause.

  7. Summer Retreat is confirmed for 13-15th January! All are welcome, so put it in your calendars, more details to follow! Come have a chat with Sunny if you have any questions.

Relaxed crystal structures (computed, ±0.05 eV/atom)

NaH2PO4
Space group P2_1/c (No. 14), 64 atoms in the conventional cell
Cell: a = 6.117 Å, b = 12.232 Å, c = 9.617 Å, β = 92.16 °
Na ×4 at 0.0624 0.1257 0.9267; neighbours 6 O at 2.27–2.63 Å
Na ×4 at 0.2589 0.0614 0.5281; neighbours 6 O at 2.30–2.61 Å
P ×4 at 0.5981 0.9959 0.8116; neighbours 4 O at 1.47–1.61 Å
P ×4 at 0.5432 0.3205 0.5095; neighbours 4 O at 1.48–1.61 Å
H ×4 at 0.9887 0.4213 0.7837; neighbours 1 O at 0.97 Å
H ×4 at 0.8660 0.3480 0.8879; neighbours 1 O at 0.97 Å
H ×4 at 0.9213 0.2018 0.6424; neighbours 1 O at 0.97 Å
H ×4 at 0.1652 0.2241 0.6618; neighbours 1 O at 0.97 Å
O ×4 at 0.4800 0.0985 0.8828; neighbours 2 P at 1.61 Å, 1 Na at 2.63 Å
O ×4 at 0.5641 0.4004 0.6414; neighbours 2 P at 1.60 Å
O ×4 at 0.4312 0.5092 0.8400; neighbours 1 P at 1.47 Å, 2 Na at 2.30–2.33 Å
O ×4 at 0.1803 0.4791 0.6224; neighbours 1 P at 1.49 Å, 2 Na at 2.36 Å
O ×4 at 0.3477 0.2499 0.5203; neighbours 1 P at 1.48 Å, 2 Na at 2.37–2.46 Å
O ×4 at 0.7632 0.2726 0.4929; neighbours 1 P at 1.48 Å, 1 Na at 2.32 Å
O ×4 at 0.9449 0.4161 0.8789; neighbours 2 H at 0.97 Å, 2 Na at 2.37 Å
O ×4 at 0.0477 0.1824 0.7012; neighbours 2 H at 0.97 Å, 2 Na at 2.27–2.61 Å
Volume 89.9 Å³ per formula unit, formation energy -1.998 eV/atom

NaH4PO5
Space group Pna2_1 (No. 33), 44 atoms in the conventional cell
Cell: a = 7.566 Å, b = 7.807 Å, c = 7.317 Å
Na ×4 at 0.0015 0.9854 0.9809; neighbours 6 O at 2.33–2.53 Å
P ×4 at 0.8741 0.3769 0.7460; neighbours 4 O at 1.49–1.58 Å
H ×4 at 0.6921 0.2336 0.2102; neighbours 1 O at 0.97 Å
H ×4 at 0.2859 0.8374 0.3480; neighbours 1 O at 1.00 Å
H ×4 at 0.7771 0.4096 0.2239; neighbours 1 O at 0.97 Å
H ×4 at 0.4466 0.1130 0.4621; neighbours 1 O at 1.00 Å
O ×4 at 0.2812 0.5060 0.2334; neighbours 1 P at 1.49 Å, 2 Na at 2.45–2.49 Å
O ×4 at 0.0788 0.7040 0.0539; neighbours 1 H at 1.00 Å, 1 P at 1.58 Å, 1 Na at 2.33 Å
O ×4 at 0.6627 0.3547 0.2133; neighbours 2 H at 0.97 Å, 2 Na at 2.44–2.53 Å
O ×4 at 0.3342 0.2868 0.8640; neighbours 1 H at 1.00 Å, 1 P at 1.57 Å, 1 Na at 2.34 Å
O ×4 at 0.5410 0.0452 0.8246; neighbours 1 P at 1.51 Å
Volume 108.0 Å³ per formula unit, formation energy -1.779 eV/atom

---

Relaxed crystal structure (±0.05 eV per atom)

### Na3H4P2O7
Space group P-1 (No. 2), 32 atoms in the conventional cell
Cell: a = 5.977 Å, b = 6.133 Å, c = 11.327 Å, α = 99.09 °, β = 95.95 °, γ = 117.71 °
Na ×2 at 0.9233 0.8249 0.1201; neighbours 5 O at 2.25–2.43 Å
Na ×2 at 0.7274 0.6937 0.4180; neighbours 6 O at 2.35–2.68 Å
Na ×2 at 0.3311 0.4889 0.1443; neighbours 5 O at 2.29–2.60 Å
P ×2 at 0.6570 0.1651 0.0703; neighbours 2 O at 1.52 Å, 2 P at 2.19–2.23 Å
P ×2 at 0.5925 0.0750 0.2480; neighbours 3 O at 1.52 Å, 1 P at 2.19 Å
H ×2 at 0.2217 0.8039 0.5141; neighbours 1 O at 0.97 Å
H ×2 at 0.2386 0.8919 0.3895; neighbours 1 O at 0.97 Å
H ×2 at 0.2545 0.2333 0.3256; neighbours 1 O at 0.98 Å
H ×2 at 0.0943 0.3715 0.3536; neighbours 1 O at 0.98 Å
O ×2 at 0.6287 0.3936 0.0568; neighbours 1 P at 1.52 Å, 3 Na at 2.33–2.50 Å
O ×2 at 0.6685 0.8709 0.2509; neighbours 1 P at 1.52 Å, 3 Na at 2.29–2.40 Å
O ×2 at 0.9145 0.1817 0.0565; neighbours 1 P at 1.52 Å, 3 Na at 2.30–2.43 Å
O ×2 at 0.3056 0.9762 0.2461; neighbours 1 P at 1.53 Å, 1 Na at 2.25 Å
O ×2 at 0.7657 0.3206 0.3433; neighbours 1 P at 1.52 Å, 1 Na at 2.43 Å
O ×2 at 0.1806 0.9034 0.4662; neighbours 2 H at 0.97 Å, 2 Na at 2.35–2.39 Å
O ×2 at 0.2702 0.3978 0.3586; neighbours 2 H at 0.98 Å, 3 Na at 2.42–2.68 Å

  8. 2023 Church Calendars are available for members to collect from the church entrance. Members of the same family may collect one copy only.

  9. Overseas Missionary and Hardship Fund October 2022 financial report:

Overseas Mission Hardship
September Balance carried forward $11,243.64 $11,526.75
Offering Income $1,640.00 $200.00
Interest Income $6.86 $6.50
Closing Balance as of 31/10/2022 $12,890.50 $11,733.25

Mission News

  1. Pray for the preparation of the Sri Lanka Short term mission from 6 April to 15 April 2023. We will announce the date for signing up soon. Mission Department printed some copies of “The Meaning of Short Term Mission and Mission Team’s Requirement”. Feel free to take a copy at the front desk to learn more about short term mission.

  2. Pray for the missionaries: Pray for S&C who are exhausted by the frequent Covid PCR tests. Pray for their physical and spiritual health ; H&P’s are planning to establish a mission centre, pray for God’s providence; Pray for Pastor Janet Tam to have the courage and skills to drive to Southern Sri Lanka to expand her ministry ; and Pastor James and his wife’s mission work in Tanzania and Fiji.

  3. Pray for the spiritual health of the brothers and sisters of the Mandarin Christian International Church in Tanzania, may they become the light and salt for the Lord, and a blessing to their community.

What follows is simulation data that someone left in the text.
<<<
Relaxed crystal structures (calculated, ±0.03 eV per atom)

ZrI3
Space group Pmmn (No. 59), 16 atoms in the conventional cell, origin choice 2
Cell: a = 6.619 Å, b = 12.484 Å, c = 7.212 Å
Zr ×4 at 0.9815 0.2500 0.2532
I ×4 at 0.7500 0.4174 0.0855
I ×2 at 0.7500 0.2500 0.5878
I ×4 at 0.7500 0.5880 0.5854
I ×2 at 0.2500 0.2500 0.9294
Volume 149.0 Å³ per formula unit, formation energy -4.38 eV per formula unit

ZrI3
Space group P-62m (No. 189), 8 atoms in the conventional cell
Cell: a = 7.216 Å, c = 6.602 Å
Zr ×2 at 0.0000 0.0000 0.7329
I ×3 at 0.3241 0.0000 0.0000
I ×3 at 0.3346 0.3346 0.5000
Volume 148.9 Å³ per formula unit, formation energy -4.38 eV per formula unit
Same arrangement of atoms: ZrBr3, HfI3, ZrCl3, TiI3

ZrI2
Space group P2_1/m (No. 11), 12 atoms in the conventional cell
Cell: a = 6.800 Å, b = 3.719 Å, c = 14.900 Å, β = 95.54 °
Zr ×2 at 0.1876 0.7500 0.4965
Zr ×2 at 0.6891 0.7500 0.0039
I ×2 at 0.1016 0.7500 0.1098
I ×2 at 0.0505 0.2500 0.3527
I ×2 at 0.4457 0.2500 0.6099
I ×2 at 0.6112 0.2500 0.1474
Volume 93.8 Å³ per formula unit, formation energy -3.12 eV per formula unit
>>>

Prayer Items for the Week

  1. Pray for the Gospel needs in North Shore. With the recent increasing population of Cantonese-speaking residents in North Shore, may we seek God’s guidance and vision for this vast Gospel field.

  2. Pray for our new Cantonese pastor. She will arrive in New Zealand next month. Pray that everything will be well arranged for her to start her pastoral role soon.

  3. The Church Theme for the next two years is: Love as He Loved • Love with His Love. May we focus and act on this theme in our daily lives to love one another.

  4. Pray for pastoral recruitment for the Senior Pastor and English Service Pastor.

  5. Psalm reading plan has finished. May God give us the determination to continue the reading and let us learn about Him more deeply so we will worship and praise Him more.

Last Week's Sunday Service Attendance (13 November 2022)

English Cantonese Mandarin
Sunday Service 45 121 49 + 7 Online
Prayer Meeting 24 7 15
Children Sunday School 17 - 25

Next Week's Roster (27 November 2022)

Chairperson: Amy Tong

Speaker: Rev. ET Wong

Singspiration: Kinson Lau

Committee on Duty: Sally Che